**Given**
+++
Relaxed crystal structures (computed, from a machine-learned potential, ±0.03 eV/atom)

LiIrF6
Space group R-3 (No. 148), 24 atoms in the conventional cell
Cell: a = 4.955 Å, c = 13.551 Å
Li ×3; neighbours 6 F at 2.00 Å
Ir ×3; neighbours 6 F at 1.88 Å
F ×18; neighbours 1 Ir at 1.88 Å, 1 Li at 2.00 Å
Volume 96.0 Å³ per formula unit, formation energy -1.931 eV/atom

---

Li3IrF6
Space group P-1 (No. 2), 10 atoms in the conventional cell
Cell: a = 4.449 Å, b = 5.607 Å, c = 5.795 Å, α = 63.00 °, β = 74.23 °, γ = 88.80 °
Li ×1; neighbours 4 F at 1.91–1.92 Å
Li ×1; neighbours 4 F at 1.84–1.92 Å
Li ×1; neighbours 4 F at 1.87–1.93 Å
Ir ×1; neighbours 6 F at 2.01 Å
F ×2; neighbours 2 Li at 1.92 Å, 1 Ir at 2.02 Å
F ×2; neighbours 2 Li at 1.87–1.91 Å, 1 Ir at 2.01 Å
F ×2; neighbours 2 Li at 1.84–1.92 Å, 1 Ir at 2.01 Å
Volume 123.1 Å³ per formula unit, formation energy -2.390 eV/atom

-----

# Crystal structures (calculated, ±3 kJ/mol per atom)

Rb4Cu5Cl9
Space group P2_1/c (No. 14), 72 atoms in the conventional cell
Cell: a = 14.410 Å, b = 8.399 Å, c = 15.579 Å, β = 106.35 °
Rb ×4 at 0.6332 0.0898 0.9363; neighbours 8 Cl at 3.16–3.62 Å
Rb ×4 at 0.6181 0.9065 0.6460; neighbours 9 Cl at 3.27–3.80 Å
Rb ×4 at 0.1058 0.2368 0.4622; neighbours 8 Cl at 3.24–3.55 Å
Rb ×4 at 0.1099 0.7661 0.8262; neighbours 8 Cl at 3.17–3.66 Å
Cu ×4 at 0.1927 0.3568 0.2276; neighbours 4 Cl at 2.27–2.61 Å
Cu ×4 at 0.1943 0.6275 0.1057; neighbours 4 Cl at 2.29–2.59 Å
Cu ×4 at 0.3856 0.3826 0.1093; neighbours 4 Cl at 2.31–2.42 Å
Cu ×4 at 0.3898 0.8873 0.8289; neighbours 4 Cl at 2.30–2.46 Å
Cu ×4 at 0.1488 0.9927 0.1523; neighbours 4 Cl at 2.21–2.61 Å
Cl ×4 at 0.1080 0.1028 0.2654; neighbours 2 Cu at 2.21–2.61 Å, 4 Rb at 3.24–3.80 Å
Cl ×4 at 0.1075 0.8744 0.0205; neighbours 2 Cu at 2.21–2.59 Å, 4 Rb at 3.17–3.62 Å
Cl ×4 at 0.7297 0.9393 0.1316; neighbours 2 Cu at 2.27–2.46 Å, 4 Rb at 3.23–3.55 Å
Cl ×4 at 0.7208 0.0474 0.4926; neighbours 2 Cu at 2.31 Å, 4 Rb at 3.32–3.66 Å
Cl ×4 at 0.4706 0.4540 0.2531; neighbours 2 Cu at 2.30 Å, 3 Rb at 3.16–3.79 Å
Cl ×4 at 0.4990 0.7465 0.4468; neighbours 2 Cu at 2.34–2.38 Å, 4 Rb at 3.26–3.47 Å
Cl ×4 at 0.2800 0.7822 0.2279; neighbours 3 Cu at 2.35–2.61 Å, 3 Rb at 3.26–3.35 Å
Cl ×4 at 0.2739 0.1979 0.1462; neighbours 3 Cu at 2.37–2.52 Å, 3 Rb at 3.20–3.29 Å
Cl ×4 at 0.9319 0.9834 0.3725; neighbours 2 Cu at 2.28 Å, 4 Rb at 3.28–3.65 Å
Volume 452.3 Å³ per formula unit, formation energy −2463 kJ/mol

Rb3Cu2Cl7
Space group Ccce (No. 68), 48 atoms in the conventional cell, origin choice 2
Cell: a = 7.129 Å, b = 24.718 Å, c = 7.130 Å
Rb ×8 at 0.5000 0.9291 0.2500; neighbours 9 Cl at 3.24–3.58 Å
Rb ×4 at 0.0000 0.2500 0.2500; neighbours 12 Cl at 3.42–3.57 Å
Cu ×8 at 0.5000 0.1540 0.2500; neighbours 6 Cl at 2.23–2.81 Å
Cl ×16 at 0.2212 0.1572 0.5288; neighbours 2 Cu at 2.23–2.81 Å, 4 Rb at 3.32–3.42 Å
Cl ×8 at 0.5000 0.0600 0.2500; neighbours 1 Cu at 2.32 Å, 5 Rb at 3.24–3.58 Å
Cl ×4 at 0.5000 0.2500 0.2500; neighbours 2 Cu at 2.37 Å, 4 Rb at 3.56 Å
Volume 314.1 Å³ per formula unit, formation energy −1785 kJ/mol

Rb2CuCl4
Space group I4/mmm (No. 139), 14 atoms in the conventional cell
Cell: a = 4.976 Å, c = 15.366 Å
Rb ×4 at 0.0000 0.0000 0.6386; neighbours 9 Cl at 3.25–3.52 Å
Cu ×2 at 0.0000 0.0000 0.0000; neighbours 6 Cl at 2.31–2.49 Å
Cl ×4 at 0.0000 0.0000 0.8499; neighbours 1 Cu at 2.31 Å, 5 Rb at 3.25–3.52 Å
Cl ×4 at 0.0000 0.5000 0.0000; neighbours 2 Cu at 2.49 Å, 4 Rb at 3.28 Å
Volume 190.2 Å³ per formula unit, formation energy −1093 kJ/mol
+++

**Exercise**
Write out the line before this that has "Rb2CuCl4".

**Solution**
Rb2CuCl4